Pakistan: Playing with History the Secular Way
Posted on 15. Aug, 2011 by Tarik Jan in Opinion
By Tarik Jan
March 13, 2011 Daily Times published an article captioned as “12 March: the death of Jinnah’s Pakistan.” Irrespective of the fact that the said caption left a bitter taste in the mouth, the write up was a travesty of common sense and logic, dotted with historical errors and raised on a tangled rationale that had little respect for facts.
Under the ordinary circumstances I would have ignored the said write up but since it talked about the Objectives Resolution, Article 2-A of our constitution I feel obliged to clear the web of deception created by the lady columnist. In the following, I summarize her main points so that I could subsequently address myself to them.
According to her:
- The 1947 Constitution Assembly lacked representational character.
- The Objectives Resolution was opposed by the minority members and the “secular” Muslim members of the assembly.
- Jinnah’s right hand man prime minister Liaquat Ali Khan betrayed the former’s guiding principles given to the Constitution Assembly by presenting the Objectives Resolution to the assembly.
- The 1940 resolution of the Muslim League made no reference to Islamic system.
- The session of the Constitution Assembly started with the recitation of the Qur’an while in Jinnah’s life it never happened.
- Jinnah was opposed to theocracy.
- The Objectives Resolution was adopted by the Muslim League because of the pressure that came from the League’s “historical baggage that had portrayed itself as the sole representative of all the Muslims …, thus losing the ability to talk against religious considerations openly …”
These are the main planks of her write up. Strangely enough if one reads the political narrative of the 1940s on the creation of Pakistan and later the Hindu members from the then East Bengal opposing the Objectives Resolution in the Constitutional Assembly, one will find a striking resemblance between the Hindus’ viewpoint and our present-day secularists.
April 1, 2011, I raised a few questions on the columnist’s body of arguments for her response in the following sequence:
What follows is a data listing that someone left in the piece.
=====
Relaxed crystal structures (computed, ±3 kJ/mol per atom)

K4P21I
Space group Cmcm (No. 63), 104 atoms in the conventional cell
Cell: a = 21.715 Å, b = 12.713 Å, c = 9.693 Å
K ×8 at 0.0869 0.1650 0.2500; neighbours 7 P at 3.16–3.75 Å, 1 I at 3.56 Å
K ×8 at 0.8796 0.5000 0.5000; neighbours 6 P at 3.42–3.60 Å, 2 I at 3.77 Å
P ×4 at 0.0000 0.9656 0.2500; neighbours 2 P at 2.14 Å, 2 K at 3.16 Å
P ×8 at 0.2264 0.4418 0.2500; neighbours 2 P at 2.15 Å, 2 K at 3.42 Å
P ×16 at 0.1512 0.1549 0.9266; neighbours 3 P at 2.19–2.24 Å, 1 K at 3.43 Å
P ×16 at 0.7795 0.2828 0.9174; neighbours 3 P at 2.20 Å, 1 K at 3.60 Å
P ×8 at 0.0000 0.1452 0.9162; neighbours 3 P at 2.14–2.21 Å, 2 K at 3.75 Å
P ×8 at 0.2192 0.7265 0.7500; neighbours 3 P at 2.15–2.20 Å, 1 K at 3.19 Å
P ×8 at 0.3252 0.5487 0.7500; neighbours 3 P at 2.15–2.24 Å, 1 K at 3.32 Å
P ×16 at 0.9253 0.2573 0.8658; neighbours 3 P at 2.19–2.25 Å, 1 K at 3.49 Å
I ×4 at 0.0000 0.4028 0.2500; neighbours 6 K at 3.56–3.77 Å
Volume 668.9 Å³ per formula unit, formation energy −837 kJ/mol

KPbI3
Space group Pnma (No. 62), 20 atoms in the conventional cell
Cell: a = 9.951 Å, b = 4.644 Å, c = 17.309 Å
K ×4 at 0.3793 0.2500 0.1934; neighbours 8 I at 3.58–3.93 Å
Pb ×4 at 0.1877 0.2500 0.9499; neighbours 6 I at 3.09–3.35 Å
I ×4 at 0.0092 0.2500 0.1139; neighbours 3 Pb at 3.23–3.35 Å, 2 K at 3.58–3.93 Å
I ×4 at 0.1526 0.2500 0.5369; neighbours 2 Pb at 3.19 Å, 2 K at 3.58 Å
I ×4 at 0.3371 0.2500 0.7932; neighbours 1 Pb at 3.09 Å, 4 K at 3.61–3.66 Å
Volume 200.0 Å³ per formula unit, formation energy −504 kJ/mol

K3PrI6
Space group Fm-3m (No. 225), 40 atoms in the conventional cell
Cell: a = 12.628 Å
K ×8 at 0.2500 0.2500 0.2500
K ×4 at 0.5000 0.0000 0.5000; neighbours 6 I at 3.25 Å
Pr ×4 at 0.0000 0.5000 0.0000; neighbours 6 I at 3.06 Å
I ×24 at 0.7427 0.0000 0.0000; neighbours 1 Pr at 3.06 Å, 1 K at 3.25 Å
Volume 503.5 Å³ per formula unit, formation energy −1491 kJ/mol

RbK2PrI6
Space group Fm-3m (No. 225), 40 atoms in the conventional cell
Cell: a = 12.864 Å
K ×8 at 0.2500 0.7500 0.2500
Rb ×4 at 0.0000 0.0000 0.5000; neighbours 6 I at 3.36 Å
Pr ×4 at 0.5000 0.5000 0.0000; neighbours 6 I at 3.07 Å
I ×24 at 0.2385 0.5000 0.5000; neighbours 1 Pr at 3.07 Å, 1 Rb at 3.36 Å
Volume 532.2 Å³ per formula unit, formation energy −1476 kJ/mol

K2PtI5
Space group C2/m (No. 12), 32 atoms in the conventional cell
Cell: a = 9.063 Å, b = 12.196 Å, c = 11.223 Å, β = 90.50 °
K ×8 at 0.7494 0.2229 0.7551; neighbours 8 I at 3.55–3.94 Å
Pt ×2 at 0.0000 0.0000 0.0000; neighbours 6 I at 2.63–3.00 Å
Pt ×2 at 0.0000 0.0000 0.5000; neighbours 6 I at 2.66–2.73 Å
I ×4 at 0.2885 0.0000 0.0384; neighbours 1 Pt at 2.65 Å, 2 K at 3.59 Å
I ×4 at 0.2894 0.0000 0.4547; neighbours 1 Pt at 2.68 Å, 2 K at 3.61 Å
I ×4 at 0.5000 0.2841 0.0000; neighbours 1 Pt at 2.63 Å, 4 K at 3.55–3.65 Å
I ×4 at 0.5000 0.2819 0.5000; neighbours 1 Pt at 2.66 Å, 4 K at 3.67–3.70 Å
I ×4 at 0.0628 0.0000 0.7379; neighbours 2 Pt at 2.73–3.00 Å, 4 K at 3.78–3.94 Å
Volume 310.1 Å³ per formula unit, formation energy −679 kJ/mol

K2PtI6
Space group P4/mnc (No. 128), 18 atoms in the conventional cell
Cell: a = 7.501 Å, c = 11.633 Å
K ×4 at 0.5000 0.0000 0.7500; neighbours 12 I at 3.60–4.31 Å
Pt ×2 at 0.5000 0.5000 0.5000; neighbours 6 I at 2.67 Å
I ×8 at 0.7029 0.1963 0.0000; neighbours 1 Pt at 2.67 Å, 4 K at 3.60–4.31 Å
I ×4 at 0.0000 0.0000 0.2293; neighbours 1 Pt at 2.67 Å, 4 K at 3.76 Å
Volume 327.3 Å³ per formula unit, formation energy −742 kJ/mol

---

### Rb2KScI6
=====
“I read your article with interest. The caption was catchy. I am trying to understand the points made by you. Maybe you can educate me.
You said Jinnah was opposed to theocracy. I checked his speeches – yes he was opposed to it.
I have also read his speeches made during the 1940s. In these speeches more than 90 times he speaks about Islamic polity, Islamic law, Islamic governance and so forth.
My problem:
- If Jinnah was against theocracy, which he was, then why did he talk of Islamic polity and law?
- Doesn’t he sound contradictory?
- Or did he consider Islamic governance different than theocracy?
- His Aug 11 speech (with all the spin given to it) is after all just one of his speeches. Would it be academically and logically correct to make it as the sole source of his thought?
- If that’s the case where would you place his post-Aug 11 speeches in which he again stresses the role of Islam in state and nation building?
- In that case what place would you give to his last day speeches after his Aug 11 speech?
Coming back to theocracy, would you consider the Prophetic state of Madinah as theocratic?
You also talked about the Objectives Resolution passed in the face of opposition to Hindu minority?
- Do you think the Pakistan movement was launched to placate the Hindu minority ignoring the aspirations of the Muslims – Islamic or non-Islamic notwithstanding?
- Do you think in democratic societies laws are passed unanimously with no opposition from any quarter?
– Has any minority the right to oppose the sovereign will of the majority?
- Does the Objectives Resolution ignore mentioning the minority rights and their safeguard?
You imply that the Objectives Resolution was passed after Jinnah’s death.
- Do you mean no law should have been passed after his death?
- Or that he alone had the right to make legislation?
- Did Jinnah ever arrogate to himself law making?
Your answer will help me and others to evaluate the situation in the a better way. “.
April 7, 2011, I received the following response from her:
“Tarik Jan, Islam in no way supports the concept of Theocracy so naturally Quaid-e-Azam never supported such an idea. Simply, he wanted to create a state where Islamic principles such as equity, social justice, rule of law could prevail. In fact, Islamic principles if applied lead to a social welfare state and not a theocracy. Quaid’s concept of a state is misunderstood which leaves an impression that he has been contradictory in his speech and actions, which is totally a wrong perception.
Objective Resolution too does not deserve as much importance as we have given to it. It was just a document to please ‘ulama and no more…”
The same day I made the following observation on her response:
“You have avoided all my questions and instead focused on theocracy. Fine! Educate me:
Would the application of Islamic laws make a state theocratic?
Or is the Islamic state theocratic? If yes, then you have to explain the following speeches of Jinnah:
“Pakistan not only means freedom and independence but the Muslim ideology which has to be preserved, which has come to us as a precious gift and treasure, and which we hope others will share with us.” (See Jamil-ud-din Ahmad, Speeches and Statements of Mr. Jinnah, p. 175.
”The Constitution Assembly … would be able to enact laws for the Muslims. not inconsistent with the shari’ah laws, and the Muslims will no longer be obliged to abide by the un-Islamic laws.” (See Sharifuddin Pirzada, Quaid -i-Azam Jinnah’s Correspondence, pp. 210-211 )
So, it is not just social justice, equality and rule of law. He is talking about Muslim ideology (yes ideology), shari’ah laws and so forth.
As to the Objectives Resolution, you insist it is not that important.
What follows is simulation data that someone left in the article.
/*
Crystal structures (computed, ±0.03 eV/atom)

### CoFe3P4O16
Space group Pm (No. 6), 24 atoms in the conventional cell
Cell: a = 4.762 Å, b = 5.760 Å, c = 9.727 Å, β = 90.46 °
Fe ×1; neighbours 6 O at 1.90–2.13 Å
Fe ×1; neighbours 6 O at 1.91–2.09 Å
Fe ×1; neighbours 6 O at 1.90–2.13 Å
Co ×1; neighbours 6 O at 1.85–2.11 Å
P ×1; neighbours 4 O at 1.51–1.56 Å
P ×1; neighbours 4 O at 1.51–1.57 Å
P ×1; neighbours 4 O at 1.51–1.56 Å
P ×1; neighbours 4 O at 1.50–1.56 Å
O ×1; neighbours 1 P at 1.51 Å, 1 Fe at 1.90 Å
O ×2; neighbours 1 P at 1.56 Å, 1 Co at 2.07 Å, 1 Fe at 2.09 Å
O ×1; neighbours 1 P at 1.50 Å, 1 Fe at 1.90 Å
O ×1; neighbours 1 P at 1.52 Å, 1 Co at 1.85 Å
O ×2; neighbours 1 P at 1.57 Å, 2 Fe at 2.03–2.13 Å
O ×1; neighbours 1 P at 1.51 Å, 1 Fe at 1.94 Å
O ×1; neighbours 1 P at 1.51 Å, 1 Fe at 1.92 Å
O ×2; neighbours 1 P at 1.56 Å, 1 Fe at 2.02 Å, 1 Co at 2.11 Å
O ×1; neighbours 1 P at 1.51 Å, 1 Fe at 1.90 Å
O ×1; neighbours 1 P at 1.51 Å, 1 Fe at 1.91 Å
O ×2; neighbours 1 P at 1.56 Å, 2 Fe at 2.04–2.13 Å
O ×1; neighbours 1 P at 1.52 Å, 1 Co at 1.87 Å
Volume 266.8 Å³ per formula unit, formation energy -2.134 eV/atom

---

### Co3Fe4P6O24
Space group P-1 (No. 2), 37 atoms in the conventional cell
Cell: a = 6.318 Å, b = 7.872 Å, c = 9.252 Å, α = 104.56 °, β = 108.61 °, γ = 101.56 °
Fe ×2; neighbours 6 O at 1.86–2.07 Å
Fe ×2; neighbours 6 O at 1.89–2.16 Å
Co ×2; neighbours 5 O at 1.99–2.13 Å
Co ×1; neighbours 6 O at 2.03–2.20 Å
P ×2; neighbours 4 O at 1.50–1.56 Å
P ×2; neighbours 4 O at 1.51–1.55 Å
P ×2; neighbours 4 O at 1.49–1.56 Å
O ×2; neighbours 1 P at 1.50 Å, 1 Fe at 1.92 Å
O ×2; neighbours 1 P at 1.56 Å, 1 Fe at 2.03 Å, 1 Co at 2.17 Å
O ×2; neighbours 1 P at 1.55 Å, 1 Co at 2.04 Å, 1 Fe at 2.08 Å
O ×2; neighbours 1 P at 1.55 Å, 1 Fe at 1.99 Å, 1 Co at 2.13 Å
O ×2; neighbours 1 P at 1.56 Å, 1 Co at 2.02 Å, 1 Fe at 2.02 Å
O ×2; neighbours 1 P at 1.49 Å, 1 Co at 2.03 Å
O ×2; neighbours 1 P at 1.55 Å, 2 Fe at 2.02–2.16 Å
O ×2; neighbours 1 P at 1.54 Å, 2 Co at 1.99–2.20 Å
O ×2; neighbours 1 P at 1.55 Å, 2 Fe at 2.03–2.06 Å
O ×2; neighbours 1 P at 1.51 Å, 1 Fe at 1.89 Å
O ×2; neighbours 1 P at 1.52 Å, 1 Fe at 1.86 Å
O ×2; neighbours 1 P at 1.54 Å, 1 Co at 2.02 Å, 1 Fe at 2.07 Å
Volume 401.8 Å³ per formula unit, formation energy -2.181 eV/atom

---

### Co3FeP4O16
Space group Pm (No. 6), 24 atoms in the conventional cell
Cell: a = 4.773 Å, b = 5.773 Å, c = 9.616 Å, β = 90.57 °
Fe ×1; neighbours 6 O at 1.90–2.10 Å
Co ×1; neighbours 6 O at 1.85–2.08 Å
Co ×1; neighbours 6 O at 1.84–2.12 Å
Co ×1; neighbours 6 O at 1.84–2.09 Å
P ×1; neighbours 4 O at 1.51–1.55 Å
P ×1; neighbours 4 O at 1.51–1.56 Å
P ×1; neighbours 4 O at 1.52–1.55 Å
P ×1; neighbours 4 O at 1.52–1.56 Å
O ×1; neighbours 1 P at 1.51 Å, 1 Fe at 1.92 Å
O ×2; neighbours 1 P at 1.55 Å, 2 Co at 2.07 Å
O ×1; neighbours 1 P at 1.52 Å, 1 Co at 1.84 Å
O ×1; neighbours 1 P at 1.52 Å, 1 Co at 1.85 Å
O ×2; neighbours 1 P at 1.56 Å, 1 Co at 2.09 Å, 1 Fe at 2.10 Å
O ×1; neighbours 1 P at 1.52 Å, 1 Co at 1.86 Å
O ×1; neighbours 1 P at 1.53 Å, 1 Co at 1.84 Å
O ×2; neighbours 1 P at 1.55 Å, 2 Co at 2.08 Å
O ×1; neighbours 1 P at 1.51 Å, 1 Fe at 1.90 Å
O ×1; neighbours 1 P at 1.52 Å, 1 Co at 1.84 Å
O ×2; neighbours 1 P at 1.56 Å, 1 Fe at 2.04 Å, 1 Co at 2.12 Å
O ×1; neighbours 1 P at 1.52 Å, 1 Co at 1.89 Å
Volume 265.0 Å³ per formula unit, formation energy -1.982 eV/atom

Crystal structures (±0.03 eV per atom)

CoFe3Sb2P6O24
Space group R3 (No. 146), 108 atoms in the conventional cell
*/
-- end --
Were the elders of the Pakistan Movement crazy to have passed it? It was the Constitution Assembly created to make the constitution. Almost the entire leadership of the Muslim League constituted it — people who made Pakistan possible. The most trusted companion of Jinnah (Liaquat Ali Khan) described the occasion of the passage of the Objectives Resolution as important as the creation of Pakistan. His words!
Well … it was retained by Mr. Bhutto’s assembly. Why did not the PPP disown it? If Jinnah’s assembly passed it to please the ‘ulama, whom did the PPP try to please by retaining it? After all, PPP is a secular party. History deserves some objectivity and not biases.”
Needless to say, she made no response.
To be Continued.
Next comes numbers from a calculation. The article continues afterwards.
Polymorphs of HfH3 (calculated, ±7 meV/atom)

1) I4/mmm, 27.5 Å³ per formula unit, relative energy 98 meV/atom
   Hf: 12 H at 2.13–2.15 Å
   H: 4 Hf at 2.13 Å
   H: 4 Hf at 2.15 Å

2) Pm-3m, 28.7 Å³ per formula unit, relative energy 95 meV/atom
   Hf: 12 H at 2.16 Å
   H: 4 Hf at 2.16 Å

3) P6_3/m, 35.0 Å³ per formula unit, relative energy 0 meV/atom
   Hf: 9 H at 2.02 Å
   H: 3 Hf at 2.02 Å
khalid khan
16. Aug, 2011
Until this day I was swayed by secular ding dong and the way they falsified history but the preceeding piece opened my eyes. Your questions are themselves answers. Right to the mind they go. I feel liberated. — Khalid Khan
17. Aug, 2011
The Daily Mail is owned by a Zionist Jew and the paper is welknown for anti-Muslim propaganda. A few days ago, it published an article meant for character assassination of RAF Dean, a Muslim convert, Dr. Joel Hayward, who speaks Hebrew and had been a member of New Zealand's Israel Lobby in the past.
18. Aug, 2011
Mr Jan
You have masked another so called liberated western female pseudo Muslim – I kid you not.
These females are so brain washed that they would even talk about things that are above them. They are so DESPERATE to be called “progressive/secular/moderate and one of us by their western colleagues that they would even call themselves HE
You will never get a reply! What can they write than the subject is above their piddly intellect. They write what will please their “masters” not what is right, correct, fact or honest.
Though I admire you I do not have the patience for stupid idiots mouthing Zionist western mantra.
Ali Akbar Khan
19. Nov, 2011
It must not be forgotten that Jinnah also wanted rapid conversion of the Bangalis in the East to the superior West Pakistan culture and ethos. Had the Bangali language been stamped out in the East quickly, within the first 5 years of Pakistan's creation, we would not have the problems we faced in 1971. Sunni domination on the Saudi model was also his ultimate aim: had we looked inwards, and purged our own society of Qadianis, Shias, Hindus, Sikhs and Christians quickly rather than follw a falsely secular democratic values, Pakistan would have now become a world leader.